[Task]
Write out the line further on that has "0.1667; neighbours".

[Data]
~~~
# Th2Cu polymorphs (computed, ±7 meV/atom)

A) P6/mmm, 75.7 Å³ per formula unit, energy above the lowest 637 meV/atom
   Th: 11 Th at 3.05–4.37 Å, 6 Cu at 3.43 Å
   Cu: 2 Cu at 3.13 Å, 12 Th at 3.43 Å
B) I4/mcm, 76.1 Å³ per formula unit, energy above the lowest 0 meV/atom
   Th: 4 Cu at 3.09 Å, 11 Th at 3.32–3.87 Å
   Cu: 2 Cu at 2.87 Å, 8 Th at 3.09 Å

---

# Relaxed crystal structure (±1.5 kcal/mol per atom)

DyThFe6
Space group R3m (No. 160), 72 atoms in the conventional cell
Cell: a = 5.144 Å, c = 49.460 Å
Dy ×3 at 0.3333 0.6667 0.2384; neighbours 12 Fe at 2.97–3.05 Å, 3 Dy at 3.19 Å, 1 Th at 3.49 Å
Dy ×3 at 0.0000 0.0000 0.0704; neighbours 12 Fe at 2.96–3.13 Å, 4 Th at 3.22–3.50 Å
Dy ×3 at 0.6667 0.3333 0.2620; neighbours 12 Fe at 2.97–3.05 Å, 3 Dy at 3.19 Å, 1 Th at 3.50 Å
Th ×3 at 0.3333 0.6667 0.0955; neighbours 12 Fe at 2.98–3.10 Å, 3 Dy at 3.22 Å, 7 Th at 3.58–5.14 Å
Th ×3 at 0.6667 0.3333 0.3329; neighbours 18 Fe at 2.97–3.28 Å, 2 Dy at 3.50 Å, 6 Th at 5.14 Å
Th ×3 at 0.3333 0.6667 0.1679; neighbours 18 Fe at 2.97–3.30 Å, 1 Dy at 3.49 Å, 7 Th at 3.58–5.14 Å
Fe ×9 at 0.8338 0.1662 0.2081; neighbours 7 Fe at 2.51–2.58 Å, 3 Dy at 2.97–3.05 Å, 2 Th at 3.25 Å
Fe ×9 at 0.5007 0.4993 0.0406; neighbours 7 Fe at 2.50–2.58 Å, 2 Dy at 2.96 Å, 3 Th at 3.10–3.28 Å
Fe ×9 at 0.1661 0.8339 0.2921; neighbours 7 Fe at 2.50–2.58 Å, 3 Dy at 2.97–3.05 Å, 2 Th at 3.27 Å
Fe ×9 at 0.8328 0.1672 0.1260; neighbours 7 Fe at 2.51–2.59 Å, 4 Th at 2.98–3.30 Å, 1 Dy at 3.13 Å
Fe ×3 at 0.3333 0.6667 0.3328; neighbours 9 Fe at 2.50–2.97 Å, 3 Th at 2.97 Å
Fe ×3 at 0.0000 0.0000 0.1667; neighbours 9 Fe at 2.51–2.97 Å, 3 Th at 2.97 Å
Fe ×3 at 0.6667 0.3333 0.1673; neighbours 9 Fe at 2.51–2.97 Å, 3 Th at 2.97 Å
Fe ×3 at 0.3333 0.6667 0.0000; neighbours 9 Fe at 2.50–2.97 Å, 3 Th at 2.97 Å
Fe ×3 at 0.0000 0.0000 0.2501; neighbours 6 Fe at 2.55 Å, 6 Dy at 3.03 Å
Fe ×3 at 0.6667 0.3333 0.0829; neighbours 6 Fe at 2.56–2.59 Å, 3 Dy at 3.03 Å, 3 Th at 3.03 Å
Volume 125.9 Å³ per formula unit, formation energy -9 kcal/mol
Same arrangement of atoms: ThScFe6, LuThFe6
~~~

[Answer]
Fe ×3 at 0.0000 0.0000 0.1667; neighbours 9 Fe at 2.51–2.97 Å, 3 Th at 2.97 Å